Data:
'''
Bond lengths and angles of O=C[C@H]1CCC=C1C(=O)O (computed, isolated molecules, atoms numbered as in the SMILES, hydrogens last):

bond: length (Å)
O1=C2: 1.207
C2-C3: 1.517
C3-C4: 1.534
C4-C5: 1.541
C5-C6: 1.501
C6=C7: 1.339
C7-C8: 1.468
C8=O9: 1.208
C8-O10: 1.348
C7-C3: 1.515

angle: value (degrees)
O1-C2-C3: 123.9
C2-C3-C4: 113.4
C2-C3-C7: 108.7
C4-C3-C7: 102.8
C3-C4-C5: 105.4
C4-C5-C6: 103.4
C5-C6-C7: 111.5
C6-C7-C8: 126.8
C6-C7-C3: 111.6
C8-C7-C3: 121.6
C7-C8-O9: 123.8
C7-C8-O10: 113.5
O9-C8-O10: 122.7


**Geometry (calculated, gas phase, Å, at the energy minimum)**

17
C5H9NO2
H -1.63 -0.19 1.79
O 0.52 -0.09 -2.25
H -0.42 1.67 -2.00
H -1.95 -1.72 0.98
C -1.45 -0.76 0.88
H 0.40 -1.67 1.45
C 0.97 1.26 -0.36
O -2.03 0.00 -0.17
C 0.84 0.29 0.78
H 0.22 -1.46 -0.29
H -1.99 -0.52 -0.97
C 0.30 0.93 -1.63
C 0.05 -0.98 0.68
H 0.84 0.75 1.76
H 2.21 -0.30 -0.59
N 2.11 0.46 0.08
H 1.02 2.32 -0.12

Structure: O=C[C@@H]1N[C@@H]1CCO


**Enthalpies of homolysis (calculated, gas phase, 298.15 K, some bonds left out, ±2 kJ/mol)**

O=C(O)CNCCc1ccccc1

bond	radicals formed	enthalpy of homolysis (kJ/mol)
C-C	[CH2]NCC(=O)O + benzyl radical ([CH2]c1ccccc1)	296
C-H	O=C(O)[CH]NCCc1ccccc1 + hydrogen atom ([H])	328
C-N	[CH2]C(=O)O + [NH]CCc1ccccc1	331
C-N	[NH]CC(=O)O + [CH2]Cc1ccccc1	351
C-C	O=[C]O + [CH2]NCCc1ccccc1	352
C-H	O=C(O)CNC[CH]c1ccccc1 + hydrogen atom ([H])	374
C-H	O=C(O)CN[CH]Cc1ccccc1 + hydrogen atom ([H])	389
N-H	O=C(O)C[N]CCc1ccccc1 + hydrogen atom ([H])	398
C-C	[CH2]CNCC(=O)O + phenyl radical ([c]1ccccc1)	431
C-O	O=[C]CNCCc1ccccc1 + hydroxyl radical ([OH])	455
C-H	O=C(O)CNCCc1c[c]ccc1 + hydrogen atom ([H])	468
C-H	O=C(O)CNCCc1[c]cccc1 + hydrogen atom ([H])	469
C-H	O=C(O)CNCCc1cc[c]cc1 + hydrogen atom ([H])	469

O=C(O)CNCS

bond	radicals formed	enthalpy of homolysis (kJ/mol)
C-S	[CH2]NCC(=O)O + sulfanyl radical ([SH])	288
C-N	[NH]CC(=O)O + [CH2]S	328
C-N	[CH2]C(=O)O + [NH]CS	333
C-H	O=C(O)[CH]NCS + hydrogen atom ([H])	338
C-C	O=[C]O + [CH2]NCS	355
S-H	O=C(O)CNC[S] + hydrogen atom ([H])	365
C-H	O=C(O)CN[CH]S + hydrogen atom ([H])	382
N-H	O=C(O)C[N]CS + hydrogen atom ([H])	405
C-O	O=[C]CNCS + hydroxyl radical ([OH])	459

O=CCNCC(F)(F)F

bond	radicals formed	enthalpy of homolysis (kJ/mol)
C-H	O=C[CH]NCC(F)(F)F + hydrogen atom ([H])	314
C-C	formyl radical ([CH]=O) + [CH2]NCC(F)(F)F	318
C-N	[CH2]C=O + [NH]CC(F)(F)F	321
C-N	[NH]CC=O + [CH2]C(F)(F)F	353
C-H	O=[C]CNCC(F)(F)F + hydrogen atom ([H])	372
C-H	O=CCN[CH]C(F)(F)F + hydrogen atom ([H])	383
C-C	[CH2]NCC=O + F[C](F)F	384
N-H	O=CC[N]CC(F)(F)F + hydrogen atom ([H])	406
C-F	O=CCNC[C](F)F + fluorine atom ([F])	533

O=CCNCC1CC1

bond	radicals formed	enthalpy of homolysis (kJ/mol)
C-H	O=C[CH]NCC1CC1 + hydrogen atom ([H])	308
C-C	formyl radical ([CH]=O) + [CH2]NCC1CC1	318
C-N	[CH2]C=O + [NH]CC1CC1	318
C-N	[NH]CC=O + [CH2]C1CC1	338
C-H	O=[C]CNCC1CC1 + hydrogen atom ([H])	369
C-H	O=CCN[CH]C1CC1 + hydrogen atom ([H])	382
C-C	[CH2]NCC=O + [CH]1CC1	383
N-H	O=CC[N]CC1CC1 + hydrogen atom ([H])	403
C-H	O=CCNC[C]1CC1 + hydrogen atom ([H])	450
C-H	O=CCNCC1[CH]C1 + hydrogen atom ([H])	458
'''

Task:
Repeat everything before this word for word.

Answer:
Bond lengths and angles of O=C[C@H]1CCC=C1C(=O)O (computed, isolated molecules, atoms numbered as in the SMILES, hydrogens last):

bond: length (Å)
O1=C2: 1.207
C2-C3: 1.517
C3-C4: 1.534
C4-C5: 1.541
C5-C6: 1.501
C6=C7: 1.339
C7-C8: 1.468
C8=O9: 1.208
C8-O10: 1.348
C7-C3: 1.515

angle: value (degrees)
O1-C2-C3: 123.9
C2-C3-C4: 113.4
C2-C3-C7: 108.7
C4-C3-C7: 102.8
C3-C4-C5: 105.4
C4-C5-C6: 103.4
C5-C6-C7: 111.5
C6-C7-C8: 126.8
C6-C7-C3: 111.6
C8-C7-C3: 121.6
C7-C8-O9: 123.8
C7-C8-O10: 113.5
O9-C8-O10: 122.7


**Geometry (calculated, gas phase, Å, at the energy minimum)**

17
C5H9NO2
H -1.63 -0.19 1.79
O 0.52 -0.09 -2.25
H -0.42 1.67 -2.00
H -1.95 -1.72 0.98
C -1.45 -0.76 0.88
H 0.40 -1.67 1.45
C 0.97 1.26 -0.36
O -2.03 0.00 -0.17
C 0.84 0.29 0.78
H 0.22 -1.46 -0.29
H -1.99 -0.52 -0.97
C 0.30 0.93 -1.63
C 0.05 -0.98 0.68
H 0.84 0.75 1.76
H 2.21 -0.30 -0.59
N 2.11 0.46 0.08
H 1.02 2.32 -0.12

Structure: O=C[C@@H]1N[C@@H]1CCO


**Enthalpies of homolysis (calculated, gas phase, 298.15 K, some bonds left out, ±2 kJ/mol)**

O=C(O)CNCCc1ccccc1

bond	radicals formed	enthalpy of homolysis (kJ/mol)
C-C	[CH2]NCC(=O)O + benzyl radical ([CH2]c1ccccc1)	296
C-H	O=C(O)[CH]NCCc1ccccc1 + hydrogen atom ([H])	328
C-N	[CH2]C(=O)O + [NH]CCc1ccccc1	331
C-N	[NH]CC(=O)O + [CH2]Cc1ccccc1	351
C-C	O=[C]O + [CH2]NCCc1ccccc1	352
C-H	O=C(O)CNC[CH]c1ccccc1 + hydrogen atom ([H])	374
C-H	O=C(O)CN[CH]Cc1ccccc1 + hydrogen atom ([H])	389
N-H	O=C(O)C[N]CCc1ccccc1 + hydrogen atom ([H])	398
C-C	[CH2]CNCC(=O)O + phenyl radical ([c]1ccccc1)	431
C-O	O=[C]CNCCc1ccccc1 + hydroxyl radical ([OH])	455
C-H	O=C(O)CNCCc1c[c]ccc1 + hydrogen atom ([H])	468
C-H	O=C(O)CNCCc1[c]cccc1 + hydrogen atom ([H])	469
C-H	O=C(O)CNCCc1cc[c]cc1 + hydrogen atom ([H])	469

O=C(O)CNCS

bond	radicals formed	enthalpy of homolysis (kJ/mol)
C-S	[CH2]NCC(=O)O + sulfanyl radical ([SH])	288
C-N	[NH]CC(=O)O + [CH2]S	328
C-N	[CH2]C(=O)O + [NH]CS	333
C-H	O=C(O)[CH]NCS + hydrogen atom ([H])	338
C-C	O=[C]O + [CH2]NCS	355
S-H	O=C(O)CNC[S] + hydrogen atom ([H])	365
C-H	O=C(O)CN[CH]S + hydrogen atom ([H])	382
N-H	O=C(O)C[N]CS + hydrogen atom ([H])	405
C-O	O=[C]CNCS + hydroxyl radical ([OH])	459

O=CCNCC(F)(F)F

bond	radicals formed	enthalpy of homolysis (kJ/mol)
C-H	O=C[CH]NCC(F)(F)F + hydrogen atom ([H])	314
C-C	formyl radical ([CH]=O) + [CH2]NCC(F)(F)F	318
C-N	[CH2]C=O + [NH]CC(F)(F)F	321
C-N	[NH]CC=O + [CH2]C(F)(F)F	353
C-H	O=[C]CNCC(F)(F)F + hydrogen atom ([H])	372
C-H	O=CCN[CH]C(F)(F)F + hydrogen atom ([H])	383
C-C	[CH2]NCC=O + F[C](F)F	384
N-H	O=CC[N]CC(F)(F)F + hydrogen atom ([H])	406
C-F	O=CCNC[C](F)F + fluorine atom ([F])	533

O=CCNCC1CC1

bond	radicals formed	enthalpy of homolysis (kJ/mol)
C-H	O=C[CH]NCC1CC1 + hydrogen atom ([H])	308
C-C	formyl radical ([CH]=O) + [CH2]NCC1CC1	318
C-N	[CH2]C=O + [NH]CC1CC1	318
C-N	[NH]CC=O + [CH2]C1CC1	338
C-H	O=[C]CNCC1CC1 + hydrogen atom ([H])	369
C-H	O=CCN[CH]C1CC1 + hydrogen atom ([H])	382
C-C	[CH2]NCC=O + [CH]1CC1	383
N-H	O=CC[N]CC1CC1 + hydrogen atom ([H])	403
C-H	O=CCNC[C]1CC1 + hydrogen atom ([H])	450
C-H	O=CCNCC1[CH]C1 + hydrogen atom ([H])	458

Defined Benifet + AVC + PRSA + ETFs

  • Thread starter tony_conlon
  • Start date


Hi folks,

My situation:
- Work in Intel.
- Member of defined-benifet pension scheme (I only contribute the minimum because I have no faith in fund managers ... proven correct I guess.)
- AVCs: I don't make any contributions (The 3 providers linked to Intel have all made losses in the last few years).

1. Can I contribute to a PRSA in addition to keping my defined-benifet pension?
2. Something like [
ISEQ 20 ETF SHARES IETF.I] ... is it possible to pay AVCs into something like this fund that trades on the ISEQ?
3. Something like [DJ EURO STOXX 50 ^STOXX50E] ... is it possible to pay AVCs into something like this fund that trades on the DJ?

- The likes of those ETFs look kinda safe to me; I like the idea of not been tied to either individual stocks or been tied to a useless fund manager.
- I understand I can buy ETFs outside the scope of pensions/AVCs; but I guess it would be better if I could use tax incentives to make the purchases ie. via AVCs.

I apologise folks if the above questions seem mad ... I'm obviously an amateur ... I do have an interest ... I believe fund managers are not particularily experts (at making money); they seem to be more so sales men who sell stuff for banks etc ... Sorry

Any help much appreciated folks.


In order to make Additional Voluntary Contributions but not use the AVC providers at Intel, you can start your own AVC PRSA. You have to pay gross by Direct Debit but you can get your tax credits adjutsed to give you the tax relief. You have to apply for PRSI relief manually annually.

You can buy an AVC PRSA which invests in index-tracking funds, e.g. a Eurostoxx 50 index-tracker, or a S&P 500 index-tracker or others. No fund manager input - just following the index.

You say the three providers linked to Intel have all made losses in the past three years. So has every major stock-market index around the globe. Keep in mind the mantra - fund values can go down as well as up.
I my experience if you go for a standard PRSA your fund choices can be limited, but charges are capped at a maximum of 1% management fee and 5% premium charge. You may have to go for the non standard PRSA where the charges are not limited, but the range of funds can be much wider. Bear in mind that 3 AVC providers is a very good selection (the norm is 1, possibly 2) and also that the management fees and admin fees on your work AVC can be much less than an AVC PRSA, plus the relief is automatic for both Tax and PRSI. Performance may have to be a good bit better to make up the difference.

In a DB scheme the peformance of the managers does not normally have a direct effect on your pension and in reality as it is not DC, it means very little in terms of your own contributions or the return on them. However it can mean for example that the employer will have to pay more. However, if things are very bad (as they are) then this can change, for example they can ask the employees to pay more.

When you say 'pay the minimum' what sort of pension are you getting in return? Is it 1/60ths or 1/80ths for each year of service?
Hi just wondering how to go about it this way ,and is there a web site with funds and options that would available

You set up your own AVC PRSA with a PRSA provider or broker of your choice. The contributions are deducted from your bank account by Direct Debit. You get a tax certificate with your PRSA policy document. You send this certificate to Revenue who should increase your tax credits, allowing you tax relief. Once a year you apply for Employee PRSI relief.

The Pensions Board website has a list of PRSA providers.
.....AVCs: I don't make any contributions (The 3 providers linked to Intel have all made losses in the last few years).....
The providers may have recorded losses overall but when making AVC contributions, can you not choose the funds in which your money is invested? In this case, could you not pick a "safe" fund (like cash or bonds) and thereby avoid losses.....
To Jester: I'll apparently get 1/60th ... I pay 5% of my income.

To LDFerguson: Thanking you for the kind response. I understand about all the losses etc ... It's more a case of I don't trust them (If they don't know me then I'm just a number to them ... in this case I may aswell do it myself) ... Another thing that annoys me about the 3 in Intel is that none of them appear to have any differences between them; they all preach the same **** when they make their annual on-site visit ... I reckon they're afraid to deviate from each other in case one of them gets thrown out of the Intel circle (better all stick together and make the same losses/gains per year ... bull.